You just listed combat mechanics I understand well how the game works but I'm more than willing to show you , champion, see me on uspc. I'll be...
You're off base with your argument. Besides the combat mechanics ( which both rage and Circe break) there are no outstanding similarities
Well I play basketball let me give you tips on's a sport to so I know about it -_- Well I play basketball let me give you tips on...
So what you're saying is you don't put ray Allen in the game because Kobe is more popular Or you leave out Phil Mickelson or whatever his name...
Clearly a lot of these players are closed minded comments like " lanterns is important to DC so them making a ton of them is reasonable :/) Water is...
Well sabigya I find it hard to take the word of a legends player when it concerns arenas. When I see players say "gu41" is the answers all I see is...
Alright I see a lot if people giving outdated information. The old way was to use xp booster and doing races. As a few have said simply do the main...
They changed the way you lvl. Your way is outdated
Just curious if the uppercut into haymakers wm combo is going to be fixed. They effectively killed Ma with it's pathetically slow wm combos and long...
So as a tank pretty much I'm simply a DPS with slightly less DPS and slightly more health? If so I'm not seeing the reason to be more than a DPS in...
True but in open world they remain. On pc majority PvP is open world
I swear no one have creativity Weapon: whip should have been put in ages ago Power: bane style...I've been saying this for ages easy tank power (...
Well if anyone have read any of my past post it's always been about PvP balance. With the recent changes to rage I felt there was finally a balance...
I like everyone thoughts so far...kinda want more of a take on heals though.
Wanted to give you bit of advice about fire and my load out. Burnout and burning determination both provide a heal and immunity for your entire...
I had to comment on this post. I've noticed this since GU 29ish (took a short break). I haven't gone a day where my breakout was a issue. I would tap...
I'd like more feedback from the community
I just wanted to give and see everyone opinions now I nor have you tested out the new session so there's no wrong opinion Healers: I feel they're...
So in arenas penetrating strike is being taken out. No way of debuffing a shield class and every class has similar gear spec. I'm just gonna wait...
It's like taking a 16 year old virgin and putting him in a room with a pornstar with huge ***** lying naked on a bed. Does the virgin have to go feel...
Separate names with a comma.

Which lines further down have "C14H26FN4P" in them? List them unchanged.

Isomers (calculated, gas phase, 298.15 K):

**C2H7FN2 (±0.011 eV)**

isomer: ΔH relative to the lowest isomer listed (eV)
NC[C@@H](N)F: 0.000
NCNCF: 0.363

**C11H22N4O (±0.011 eV)**

CC(=O)[C@@]1(NN)CC[C@@H]2CCCCN[C@@H]2N1: 0.234
CC(=O)[C@@]1(NN)CC[C@@H]2CCCCN[C@H]2N1: 0.000
CC(=O)[C@@]1(NN)CC[C@H]2CCCCN[C@@H]2N1: 0.275
CC(=O)[C@@]1(NN)CC[C@H]2CCCCN[C@H]2N1: 0.124

**C14H26FN4P (±0.013 eV)**

C[C@@H](c1n[nH]c(F)n1)[P@](C)CCC1(N(C)C)CCCC1: 0.000
C[C@@H](c1n[nH]c(F)n1)[P@@](C)CCC1(N(C)C)CCCC1: 0.056

**C8H10N4S (±0.02 eV)**

CN(C)c1scc2cnc(N)nc12: 0.688
CNc1nc2c(SC)nccc2[nH]1: 0.000
c1nnc2c(n1)S[C@@H]1CCN[C@@H]1C2: 1.520
C(/CSC1CC1)=N\c1nccnn1: 3.029


Isomers (calculated, gas phase, 298.15 K):

**C5H8FNO2 (±0.008 eV)**

| isomer | relative enthalpy (eV) |
| --- | --- |
| CC(=O)N/C=C(\O)CF | 0.000 |
| CC(=O)N/C=C(/O)CF | 0.266 |

**C12H15N5O4S2 (±0.04 eV)**

| isomer | relative enthalpy (eV) |
| --- | --- |
| CSc1cc(O[C@@H](NC(C)=O)c2c[nH]c(S(C)(=O)=O)n2)ncn1 | 0.000 |
| CC[C@@H](Sc1cc(S(N)(=O)=O)cc(C(C)=O)c1O)n1ncnn1 | 1.138 |
| NC(=O)[C@@H](CNc1ccc(CCO)cc1)S(=O)(=O)c1nnsn1 | 1.348 |

**C13H15NOS (±0.03 eV)**

| isomer | relative enthalpy (eV) |
| --- | --- |
| COc1ccc(C[C@@H](N)c2cccs2)cc1 | 0.000 |
| C=C[C@@H](S/C=C\Cc1ccccc1)C(N)=O | 0.064 |
| C[S@@](=O)/C=C/C=C/C=C/c1ccc(N)cc1 | 1.258 |

**C14H11N3O7 (±0.015 eV)**

| isomer | relative enthalpy (eV) |
| --- | --- |
| NC(=O)c1c(C(=O)Oc2ccco2)ncc(C(=O)O)c1C/C=N/O | 0.000 |
| NC(=O)c1c(C(=O)Oc2ccco2)ncc(C(=O)O)c1C/C=N\O | 0.024 |

**C9H11NO (±0.009 eV)**

| isomer | relative enthalpy (eV) |
| --- | --- |
| NC/C=C\Oc1ccccc1 | 0.000 |
| NC/C=C/Oc1ccccc1 | 0.007 |

**C12H24N2O2 (±0.011 eV)**

| isomer | relative enthalpy (eV) |
| --- | --- |
| NC[C@@H](CO)[C@@H]1C[C@@H]2C[C@@H]2COC[C@@H]1CN | 0.000 |
| NC[C@@H](CO)[C@@H]1C[C@H]2C[C@H]2COC[C@@H]1CN | 0.034 |
| NC[C@@H](CO)[C@H]1C[C@@H]2C[C@@H]2COC[C@@H]1CN | 0.077 |
| NC[C@@H](CO)[C@@H]1C[C@H]2C[C@@H]2COC[C@@H]1CN | 0.139 |

**C14H26FN4P (±0.013 eV)**